\input PapHdr.tex
\begfile{SubdDY.tex of March 4, 1983 4:27 AM - Stolfi}
\paper{Primitives for the Manipulation of General Subdivisions\ctrpar and the Computation of Voronoi Diagrams\ctrpar\ctrpar FIGURE CAPTIONS}
\def\paptitle{Primitives for Voronoi diagrams}
\def\InCircle{\hbox{\it InCircle}}
\def\lcand{\hbox{\it lcand}}
\def\rcand{\hbox{\it rcand}}
\def\basel{\hbox{\it basel}}
\def\CCW{\hbox{\it CCW}}
\def\cross{\hbox{\it cross}}
\def\ldi{\hbox{\it ldi}}
\def\rdi{\hbox{\it rdi}}
\def\quadedge{quad edge}
\def\B{\hbox{\curfont W B\/}} % for B↑2
\def\S{\hbox{\curfont W S\/}} % for S↑1

\def\sym{\thin\hbox{\it Sym\/}}
\def\flip{\thin\hbox{\it Flip\/}}
\def\rot{\thin\hbox{\it Rot\/}}
\def\onext{\thin\hbox{\it Onext\/}}
\def\oprev{\thin\hbox{\it Oprev\/}}
\def\dnext{\thin\hbox{\it Dnext\/}}
\def\dprev{\thin\hbox{\it Dprev\/}}
\def\lnext{\thin\hbox{\it Lnext\/}}
\def\lprev{\thin\hbox{\it Lprev\/}}
\def\rnext{\thin\hbox{\it Rnext\/}}
\def\rprev{\thin\hbox{\it Rprev\/}}
\def\lef{\thin\hbox{\it Left\/}}
\def\rif{\thin\hbox{\it Right\/}}
\def\org{\thin\hbox{\it Org\/}}
\def\dest{\thin\hbox{\it Dest\/}}
\def\dual{\thin\hbox{\it Dual\/}}

Unrelated to the page above, calculated results:
'''
Heats of reaction, calculated (gas phase, 298.15 K, machine-learned potential, ±0.7 kcal/mol)

reaction: type, reaction enthalpy (kcal/mol)
- COCCc1cccc(SC)c1 + ClCl → COCCc1cc(SC)ccc1Cl + Cl: chlorination of the aromatic ring, -29.1
- COCCc1cccc(SC)c1 + ClCl → COCCc1ccc(Cl)c(SC)c1 + Cl: chlorination of the aromatic ring, -27.7
- COCCc1cccc(SC)c1 + C → CCOC + CSc1cccc(C)c1: exchange of groups with methane, 3.7
- COCCc1cccc(SC)c1 + ClCl → COCC(Cl)c1cccc(SC)c1 + Cl: chlorination of a saturated carbon, -27.9
- COCCc1cccc(SC)c1 + OO → COCCc1cccc(S(C)=O)c1 + O: oxidation of the sulfur atom with hydrogen peroxide, -51.1
- COCCc1cccc(SC)c1 + O[N+](=O)[O-] → COCCc1cc(SC)ccc1[N+](=O)[O-] + O: nitration of the aromatic ring with nitric acid, -29.7
- COCCc1cccc(SC)c1 + ClCl → COCCc1cccc(SCCl)c1 + Cl: chlorination of a saturated carbon, -26.9
- COCCc1cccc(SC)c1 + O[N+](=O)[O-] → COCCc1ccc([N+](=O)[O-])c(SC)c1 + O: nitration of the aromatic ring with nitric acid, -25.6
- COc1cccc(CCBr)c1 + ClCl → COc1cccc(CC(Cl)Br)c1 + Cl: chlorination of a saturated carbon, -26.6
- COc1cccc(CCBr)c1 + O[N+](=O)[O-] → COc1ccc([N+](=O)[O-])c(CCBr)c1 + O: nitration of the aromatic ring with nitric acid, -29.7
- COc1cccc(CCBr)c1 + C → CBr + CCc1cccc(OC)c1: exchange of groups with methane, 4.7
- COc1cccc(CCBr)c1 + N → COc1cccc(CCN)c1 + Br: exchange of bromine for amino, 5.0
- COc1cccc(CCBr)c1 → C=Cc1cccc(OC)c1 + Br: loss of hydrogen bromide, 15.1
- COc1cccc(CCBr)c1 + ClCl → COc1cccc(CCBr)c1Cl + Cl: chlorination of the aromatic ring, -28.0
- COc1cccc(CCBr)c1 + C → CCBr + COc1cccc(C)c1: exchange of groups with methane, 3.0
- COc1cccc(CCBr)c1 + ClCl → COc1cccc(C(Cl)CBr)c1 + Cl: chlorination of a saturated carbon, -28.9
'''

\def\psym{\hbox{\fx .Sym}}
\def\pflip{\hbox{\fx .Flip}}
\def\prot{\hbox{\fx .Rot}}
\def\ponext{\hbox{\fx .Onext}}
\def\poprev{\hbox{\fx .Oprev}}
\def\pdnext{\hbox{\fx .Dnext}}
\def\pdprev{\hbox{\fx .Dprev}}
\def\plnext{\hbox{\fx .Lnext}}
\def\plprev{\hbox{\fx .Lprev}}
\def\prnext{\hbox{\fx .Rnext}}
\def\prprev{\hbox{\fx .Rprev}}
\def\plef{\hbox{\fx .Left}}
\def\prif{\hbox{\fx .Right}}
\def\pnext{\hbox{\fx .Next}}
\def\pdata{\hbox{\fx .Data}}
\def\porg{\hbox{\fx .Org}}
\def\pdest{\hbox{\fx .Dest}}
%reference macros

\def \GrSi{GS}

Next comes calculated results. The page continues afterwards.
Geometry (calculated, isolated molecules, Å, at the energy minimum):

CN(c1ccsc1)[C@@H](OC[Si](C)(C)C)S(N)(=O)=O, C10H20N2O3S2Si

38
CN(c1ccsc1)[C@@H](OC[Si](C)(C)C)S(N)(=O)=O C10H20N2O3S2Si
C -0.10 -2.83 2.10
H -1.44 1.14 -2.64
H -2.31 -1.99 3.38
C -0.58 1.79 -2.42
H -0.05 -2.66 3.17
H 1.68 -1.33 1.24
C -2.49 -1.34 2.54
Si 1.02 0.83 -2.43
H -0.56 2.57 -3.18
C -1.63 -1.04 1.51
H 1.32 0.68 -4.88
S 1.01 0.37 2.71
O 2.27 1.00 2.56
H -1.07 1.16 2.74
C -2.21 -0.11 0.59
C 1.25 -0.04 -4.06
H 3.40 1.41 -2.12
O 0.70 -0.43 3.86
H 0.84 -3.26 1.77
N -0.35 -1.61 1.34
H -1.71 0.25 -0.29
H 2.38 2.35 -1.03
H -4.13 0.94 0.44
H 2.49 2.79 -2.74
N -0.13 1.53 2.63
C 0.94 -0.50 -1.09
H -0.02 2.11 1.81
O 0.72 0.15 0.17
C 0.77 -0.72 1.26
H 0.42 -0.71 -4.28
H -0.75 2.26 -1.45
C 2.46 1.95 -2.05
H -0.90 -3.54 1.87
H 1.88 -1.06 -1.05
H 0.14 -1.23 -1.27
S -3.98 -0.51 2.39
C -3.47 0.27 0.96
H 2.17 -0.64 -4.07

Rotational constants (GHz): 0.420, 0.229, 0.183

C[S@@](=O)[C@@H]1C(=O)N[C@@H]1C=O, C5H7NO3S

17
C[S@@](=O)[C@@H]1C(=O)N[C@@H]1C=O C5H7NO3S
S 0.60 0.24 1.37
H -0.91 2.52 -0.60
C -1.53 1.78 -0.07
N -0.70 0.14 -1.79
C 1.89 -1.01 1.42
H -2.46 -0.07 -0.57
C -0.42 -0.59 0.14
H -0.87 0.42 -2.74
O -2.26 2.09 0.84
H 2.65 -0.63 2.09
H 1.47 -1.93 1.82
C -1.45 0.35 -0.56
O 1.14 -1.33 -1.72
O 1.16 1.42 0.67
C 0.22 -0.72 -1.26
H 2.29 -1.16 0.41
H -0.83 -1.51 0.55

Rotational constants (GHz): 1.564, 1.178, 0.786

C[S@@](=O)[C@H]1C(=O)N[C@@H]1C=O, C5H7NO3S

17
C[S@@](=O)[C@H]1C(=O)N[C@@H]1C=O C5H7NO3S
H 2.13 2.16 2.00
O -2.54 -1.87 -1.32
C -0.12 0.06 0.09
N -0.10 -0.61 -1.89
H -0.36 -0.87 -2.82
H -0.96 0.42 0.68
C -1.71 -1.88 -0.45
H 0.35 2.08 1.97
C 0.01 0.64 -1.33
C 1.26 1.88 1.41
O 1.04 -0.59 2.36
H 1.26 2.40 0.45
H -1.91 -2.32 0.54
H 0.42 -2.06 -0.38
C -0.33 -1.30 -0.63
S 1.37 0.12 1.10
O 0.17 1.74 -1.78

Rotational constants (GHz): 1.770, 0.876, 0.649
Back to the page.


\boo{Figure 1.1. Examples of subdivisions.}
\boo{Figure 1.2. Two subdivisions with isomorphic graphs that are not equivalent.}
\boo{Figure 2.1. The ring of edges out of a vertex.}
\boo{Figure 2.2. A subdivision of the extended plane (solid lines) and a strict dual (dashed lines).}
\boo{Figure 2.3. The edge functions.}
\boo{Figure 3.1. A completion on the extended plane, showing primal links (solid), dual links (dashed) and skew links (dotted).}
\boo{(a) Edge record showing \prg{Next} links.}
\boo{(b) A subdivision of the sphere.}
\boo{(c) The data structure for the subdivision (b).}
\boo{Figure 4.1. The quad-edge data structure.}
\boo{Figure 4.2. An $\onext$ ring with canonical representatives on both sides of the manifold.}
\boo{Figure 5.1. The result of \prg{MakeEdge}.}
\figcap{\hfil$a\org=b\org$, $a\lef\neq b\lef$}
\boo{\hfil\prg{Splice[$a$, $b$]}\hbox to 3cm{\null}}

\boo{\hfil$a\org\neq b\org$, $a\lef=b\lef$}

[a data listing, not part of this text]
/*
Isomers (calculated, isolated molecules, 298.15 K):

**C8H17N3O4S2 (±0.012 eV)**

| isomer | ΔH relative to the lowest isomer listed (eV) |
| --- | --- |
| NC(=O)[C@]1(S(N)(=O)=O)CCCCC[C@@H](NO)S1 | 0.026 |
| NC(=O)[C@]1(S(N)(=O)=O)CCCCC[C@H](NO)S1 | 0.000 |

**C9H9ClO (±0.02 eV)**

| isomer | ΔH relative to the lowest isomer listed (eV) |
| --- | --- |
| Clc1cccc(C[C@H]2CO2)c1 | 1.300 |
| ClCc1cccc([C@H]2CO2)c1 | 1.288 |
| Cc1ccc([C@H]2O[C@@H]2Cl)cc1 | 1.127 |
| CC(=O)c1ccc(CCl)cc1 | 0.002 |
| CC(=O)c1cccc(CCl)c1 | 0.000 |

**C6H13NSi (±0.008 eV)**

| isomer | ΔH relative to the lowest isomer listed (eV) |
| --- | --- |
| C=C(C)C/C([SiH3])=N\C | 0.068 |
| C=C(C)C/C([SiH3])=N/C | 0.000 |

**C6H11Cl (±0.007 eV)**

| isomer | ΔH relative to the lowest isomer listed (eV) |
| --- | --- |
| CC(C)/C=C\CCl | 0.067 |
| CC(C)/C=C/CCl | 0.000 |

**C7H6N4O2 (±0.02 eV)**

| isomer | ΔH relative to the lowest isomer listed (eV) |
| --- | --- |
| O=C(Cc1cc[nH]c1)c1nnon1 | 1.513 |
| Nc1ccc2nc([N+](=O)[O-])[nH]c2c1 | 0.789 |
| COC(=O)c1cccnc1N=[N+]=[N-] | 0.000 |

**C8H9NO2 (±0.02 eV)**

| isomer | ΔH relative to the lowest isomer listed (eV) |
| --- | --- |
| O=NCCOc1ccccc1 | 3.246 |
| O=NOCCc1ccccc1 | 3.073 |
| C[C@H](N=O)Oc1ccccc1 | 3.050 |
| CC#CC[C@H](C#N)C(=O)OC | 2.302 |
| N#CCCOCc1ccco1 | 1.967 |
| CC#C[C@H](C#N)CCC(=O)O | 1.754 |
| CC#CC[C@H](C#N)CC(=O)O | 1.666 |
| N#CC[C@H](CO)c1ccco1 | 1.511 |
| O=C[C@H](CO)c1ccncc1 | 1.103 |
| O=C[C@H](O)Cc1ccncc1 | 1.012 |
| Nc1ccc(COC=O)cc1 | 0.348 |
| C[C@H](C(=O)O)c1ccncc1 | 0.000 |

**C7H12O4 (±0.009 eV)**

| isomer | ΔH relative to the lowest isomer listed (eV) |
| --- | --- |
| COC(=O)[C@H]1CO[C@@H](OC)C1 | 0.007 |
| COC(=O)[C@H]1CO[C@H](OC)C1 | 0.000 |

**C10H18O3Si (±0.01 eV)**

| isomer | ΔH relative to the lowest isomer listed (eV) |
| --- | --- |
| C=C[C@H](O/C=C\C(=O)OC)[Si](C)(C)C | 0.086 |
| C=C[C@H](O/C=C/C(=O)OC)[Si](C)(C)C | 0.000 |


## Computed electron affinities of radicals (gas phase, 298.15 K, from a machine-learned potential, ±2 kJ/mol)

radical	anion	electron affinity (kJ/mol)
[O]CCSCC1CCC1	[O-]CCSCC1CCC1	217


**Conformers, calculated (gas phase, atoms numbered as in the SMILES, hydrogens last, ±0.004 eV)**

CS(=O)(=O)C[C@@H]1CCO1

{"conformer": "1", "shape": "C1-S2-C5-C6 -66°; S2-C5-C6-C7 179°", "relative_energy_ev": 0.000}
{"conformer": "2", "shape": "C1-S2-C5-C6 77°; S2-C5-C6-C7 60°", "relative_energy_ev": 0.016}
{"conformer": "3", "shape": "C1-S2-C5-C6 -177°; S2-C5-C6-C7 -76°", "relative_energy_ev": 0.072}
{"conformer": "4", "shape": "C1-S2-C5-C6 -73°; S2-C5-C6-C7 -78°", "relative_energy_ev": 0.078}

C[P@@](COC(F)(F)F)c1ccc(S(N)(=O)=O)cc1

{"conformer": "1", "shape": "C1-P2-C3-O4 51°; P2-C3-O4-C5 177°; C3-O4-C5-F6 60°; C1-P2-C9-C10 -3°; C11-C12-S13-N14 -93°", "relative_energy_ev": 0.000}
{"conformer": "2", "shape": "C1-P2-C3-O4 49°; P2-C3-O4-C5 -178°; C3-O4-C5-F6 -179°; C1-P2-C9-C10 152°; C11-C12-S13-N14 -95°", "relative_energy_ev": 0.006}
{"conformer": "3", "shape": "C1-P2-C3-O4 49°; P2-C3-O4-C5 179°; C3-O4-C5-F6 61°; C1-P2-C9-C10 -33°; C11-C12-S13-N14 85°", "relative_energy_ev": 0.006}
{"conformer": "4", "shape": "C1-P2-C3-O4 49°; P2-C3-O4-C5 176°; C3-O4-C5-F6 -61°; C1-P2-C9-C10 2°; C11-C12-S13-N14 93°", "relative_energy_ev": 0.008}

CCc1cccnc1CC#N

{"conformer": "1", "shape": "C1-C2-C3-C4 -75°; N7-C8-C9-C10 116°", "relative_energy_ev": 0.000}
{"conformer": "2", "shape": "C1-C2-C3-C4 -90°; N7-C8-C9-C10 -107°", "relative_energy_ev": 0.010}
*/

\boo{Figure 5.2a. The effect of \prg{Splice}: trading a vertex for a face.}
\figcap{\hfil$a\org\neq b\org$, $a\lef\neq b\lef$}

\boo{\hfil\prg{Splice[$a$, $b$]}\hbox to 3cm{\null}}

\figcap{\hfil$a\org=b\org$, $a\lef=b\lef$}

\boo{Figure 5.2b. The effect of \prg{Splice}: Changing the connectivity of the manifold.}
\figcap{\hfil$a\org=b\org\flip$, $a\lef\neq b\lef$}
\boo{\hfil\prg{Splice[$a$, $b$]}\hbox to 3cm{\null}}
\figcap{\hfil$a\org=b\org\flip$, $a\lef=b\lef$}
\figcap{\hfil$c\lef=b\lef\flip$, $c\org=b\org$}
\boo{\hfil\prg{Splice[$c$, $b$]}\hbox to 3cm{\null}}
\figcap{\hfil$c\lef=b\lef\flip$, $c\org\neq b\org$}
\boo{Figure 5.2c. The effect of \prg{Splice}: Adding or removing a cross-cap.}
\boo{\hbox to 2cm{}Case 1.\hfil Case 2.\hbox to 2cm{}\hfilneg}
\figcap{\hfil Case 3.}
\boo{Figure 5.3. The effect of \prg{Splice} on the $\onext$ orbits.}

\boo{Figure 5.4. The effect of \prg{SwapEdge[$e$]}.}
\boo{Figure 7.1. The Voronoi diagram (solid) and the Delaunay diagram (dashed).}
\boo{Figure 8.1. The $\InCircle$ test.}
\boo{Figure 8.4. A property of the neighbors of $A$.}
\boo{Figure 8.2. The quadratic map for computing $\InCircle$.}
\boo{Figure 8.3. The set of circles passing through two given points.}
\boo{Figure 8.5. A property of the Delaunay diagram.}
\boo{Figure 9.1. The structure of the $L$--$R$ edges.}
\boo{Figure 9.2. The variables \prg{lcand}, \prg{rcand}, and \prg{basel}.}
\boo{Figure 9.3. The rising bubble.}
\boo{Figure 9.4. End of \prg{lcand} loop.}
\boo{Figure 10.1. A circle proving the ``Delaunayhood’’ of $XC$.}
\boo{Figure 10.2. Proving correctness of the incremental method.}
